== Request ==
Which lines below have "machine-learned" in them? List them unchanged.

== Material ==
=====
Relaxed crystal structures (computed, from a machine-learned potential, ±0.05 eV/atom)

### Zr6Pt7Al16
Space group Fm-3m (No. 225), 116 atoms in the conventional cell
Cell: a = 12.301 Å
Zr ×24 at 0.0000 0.0000 0.1865
Al ×32 at 0.6200 0.6200 0.3800
Al ×32 at 0.8349 0.8349 0.1651
Pt ×4 at 0.5000 0.0000 0.0000
Pt ×24 at 0.7500 0.2500 0.0000
Volume 465.4 Å³ per formula unit, formation energy -0.946 eV/atom
Same arrangement of atoms: Sc6Ni7Al16, Zr6Cu7Zn16, Hf6Co7Al16

### Cs2Mn3S4
Space group Ibam (No. 72), 36 atoms in the conventional cell
Cell: a = 5.938 Å, b = 11.453 Å, c = 14.050 Å
Cs ×8 at 0.2333 0.1193 0.5000
Mn ×4 at 0.0000 0.5000 0.2500
Mn ×8 at 0.5000 0.7294 0.2500
S ×16 at 0.7792 0.6337 0.3479
Volume 238.9 Å³ per formula unit, formation energy -1.330 eV/atom

### Zr3NbAl12
Space group P4mm (No. 99), 16 atoms in the conventional cell
Cell: a = 3.964 Å, c = 17.059 Å
Zr ×1 at 0.0000 0.0000 0.8813
Zr ×1 at 0.0000 0.0000 0.1231
Zr ×1 at 0.5000 0.5000 0.6165
Nb ×1 at 0.5000 0.5000 0.3814
Al ×2 at 0.5000 0.0000 0.0016
Al ×2 at 0.0000 0.5000 0.4965
Al ×1 at 0.5000 0.5000 0.1260
Al ×1 at 0.0000 0.0000 0.6221
Al ×1 at 0.0000 0.0000 0.3738
Al ×1 at 0.5000 0.5000 0.8752
Al ×2 at 0.0000 0.5000 0.2536
Al ×2 at 0.5000 0.0000 0.7487
Volume 268.1 Å³ per formula unit, formation energy -0.474 eV/atom

### SrMg6HfO8
Space group P4/mmm (No. 123), 16 atoms in the conventional cell
Cell: a = 4.516 Å, c = 8.865 Å
Sr ×1 at 0.5000 0.5000 0.0000
Hf ×1 at 0.5000 0.5000 0.5000
Mg ×1 at 0.0000 0.0000 0.0000
Mg ×1 at 0.0000 0.0000 0.5000
Mg ×4 at 0.0000 0.5000 0.7495
O ×2 at 0.5000 0.5000 0.7338
O ×2 at 0.0000 0.0000 0.7531
O ×2 at 0.0000 0.5000 0.0000
O ×2 at 0.0000 0.5000 0.5000
Volume 180.8 Å³ per formula unit, formation energy -2.646 eV/atom
Same arrangement of atoms: Mg6CoMnO8, Mg6ZnNbO8, SrMg6CrO8, Mg6CdNiO8

### Na6Al2Ta2Si5SO24
Space group P1 (No. 1), 120 atoms in the conventional cell
Cell: a = 8.753 Å, b = 8.764 Å, c = 21.715 Å, α = 90.22 °, β = 90.30 °, γ = 119.86 °
Na: neighbours 5 to 8 O at 2.21–3.00 Å
Ta: neighbours 6 O at 1.86–2.20 Å
Al: neighbours 5 to 6 O at 1.77–2.23 Å
Si: neighbours 4 O at 1.57–1.70 Å
S: neighbours 4 O at 1.43–1.50 Å
O: neighbours 0 to 1 Si at 1.57–1.70 Å, 0 to 1 Al at 1.77–2.23 Å, 0 to 3 Na at 2.21–3.00 Å, 0 to 1 Ta at 1.86–2.20 Å, 0 to 1 S at 1.43–1.50 Å
Volume 481.6 Å³ per formula unit, formation energy -2.823 eV/atom

### TiPd2Al
Space group Fm-3m (No. 225), 16 atoms in the conventional cell
Cell: a = 6.186 Å
Ti ×4 at 0.0000 0.0000 0.5000
Al ×4 at 0.5000 0.0000 0.5000
Pd ×8 at 0.2500 0.7500 0.2500
Volume 59.2 Å³ per formula unit, formation energy -0.791 eV/atom
Same arrangement of atoms: NpPd2Sb, HoAg2In, LuScPd2, Sc2CoNi

* * *

Relaxed crystal structure (computed, from a machine-learned potential, ±3 kJ/mol per atom)

### Sr5Al10Si14O48
Space group P1 (No. 1), 77 atoms in the conventional cell
Cell: a = 7.153 Å, b = 7.662 Å, c = 19.795 Å, α = 100.12 °, β = 90.61 °, γ = 103.50 °
Sr: neighbours 8 to 9 O at 2.37–3.35 Å
Al: neighbours 4 O at 1.69–1.80 Å
Si: neighbours 4 O at 1.57–1.67 Å
O: neighbours 0 to 2 Si at 1.57–1.67 Å, 0 to 2 Al at 1.69–1.80 Å, 0 to 2 Sr at 2.37–3.35 Å
Volume 1036.9 Å³ per formula unit, formation energy -24916 kJ/mol


Relaxed crystal structures (±0.03 eV per atom)

### SrAl2Si2O8
Space group P1 (No. 1), 52 atoms in the conventional cell
Cell: a = 8.617 Å, b = 9.935 Å, c = 10.700 Å, α = 88.59 °, β = 79.10 °, γ = 66.31 °
Sr ×1 at 0.5407 0.0214 0.6638; neighbours 6 O at 2.38–2.71 Å
=====

== Reply ==
Relaxed crystal structures (computed, from a machine-learned potential, ±0.05 eV/atom)
Relaxed crystal structure (computed, from a machine-learned potential, ±3 kJ/mol per atom)